SAN FERNANDO, Trinidad and Tobago — It is, at a glance, simple and unremarkable: a circle of flatbread as flaccid as a cotton cloth, with a texture not quite as doughy as pita bread, yet fluffier than a tortilla.

To a diner unfamiliar with the dish, it may look like an accessory, just a vehicle to get hearty helpings of meat and vegetables into the mouth. But roti, a staple of this West Indian island nation’s cuisine, is anything but a culinary afterthought. It is so ingrained in the culture here that the term often refers to the bread combined with its accompaniments, typically a yellow curry stew of meat, potatoes and chickpeas.

When done right, this flatbread is silky and buttery and melts on the tongue in a puddle of succulent flavors. Preparing it, though, requires a lifetime of study.

Roti arrived on the island of Trinidad around the time slavery was abolished in the late 1830s, with indentured servants from India, where the unleavened flatbread has been popular for many centuries. Dhal puri, paratha and sada are the most readily available styles of roti in Trinidad.


Locals call their brand of paratha “buss up shut,” which gets its name from the Trini pronunciation of the phrase “busted-up shirt,” a reference to what the dish looks like. Unlike traditional paratha in India, buss up shut is broken into pieces, and diners typically pick up the pieces with their hands and use them as utensils to scoop the curry. Sada is comparable to naan (minus the leavening) and usually eaten at breakfast with a choka, which is roasted and ground vegetables or fish.

Dhal puri is a roti stuffed with ground split peas. It’s large, round and flat, and it’s often wrapped around curry so it can be eaten like a sandwich. While dhal puri is cooked on a griddle, the puri in India is deep-fried and smaller than the Trinidadian iteration, said Chitrita Banerji, the author of “Eating India: An Odyssey Into the Food and Culture of the Land of Spices.” The portability of a dhal puri (with curry inside) makes it a popular grab-and-go street food and lunch option.

Rostan Amin, 84, a Muslim Trinidadian whose ancestors are from India, began his roti empire with a grocery store in San Fernando in the 1960s. His roti appealed to the workers at a nearby oil refinery. The grocery store eventually closed, but the restaurant business has expanded. There are now 10 branches throughout the country.

The Amin family’s restaurant looks much like any roti shop you may see here or around the globe, from Brooklyn to Toronto. It is sparse, with a counter and a few wooden tables for those who want to stick around to eat.

Mr. Amin’s son, Haseeb Amin, 57, who goes by Pope, and one of his grandsons, Kaleem Amin, 33, now run the operation, but the patriarch still puts in time — he lives above the flagship restaurant and regularly wakes up early to knead the dough.


Kaleem Amin said he can tell his grandfather’s work, as opposed to that of the staff. “Sometimes, if I come in the morning, I would know the difference if my grandfather kneaded the flour, because when he kneads the flour, you don’t even need to chew the roti,” he said. “It literally melts in your mouth.”

How, exactly, does the elder Amin accomplish such a perfect knead?

The answer is what makes preparing the perfect roti so difficult for home cooks: experience.


“Unless you’ve grown up in the kind of community where somebody in your family was teaching you to do it since you were 7, it’s going to be hard,” said Anu Lakhan, a food writer in Trinidad.

Making roti is as much about eyeballing as measuring, tradition as instruction. Trinidadians see it as an art form. It’s time consuming, and challenging, “because it was never documented in a manner in which people can duplicate it easily,” said Chris De La Rosa, the founder of

Those new to roti-making are often surprised by how difficult it is, as cookbook instructions are straightforward and ingredients are few: flour, water, salt, baking powder and oil as its base, with seasonings and additions, depending on the style.


Mr. De La Rosa’s cooking website supplements recipes with videos to help illustrate what the prose cannot. A native of Trinidad, Mr. De La Rosa now lives in Hamilton, Ontario. His site started as a way to teach his daughters how to prepare some of his favorite Caribbean dishes.

Portioning ingredients correctly is an important first step in achieving the right roti texture. The slightest ratio imbalance could throw off the roti. What you want is a very soft dough, Kaleem Amin said, but not so soft that it breaks apart. His father, Pope Amin, said that when mixing the dough, you know it is ready when you can stick your finger in it and your finger comes out clean.


With dhal puri, the well-seasoned split-pea filling, which provides the flavor, is just as important as supple dough.

Starting at the line with "conformer: shape", write out the rest of the lines further down.

/*
Isomers of C10H11ClO2, computed (isolated molecules, 298.15 K, machine-learned potential, ±2 kJ/mol)

isomer: relative enthalpy (kJ/mol)
- COC[C@@H](C=O)c1ccc(Cl)cc1: 158
- CC[C@@H](C(=O)O)c1ccc(Cl)cc1: 3
- O=C(O)[C@@H](CCCl)c1ccccc1: 3
- COC(=O)CCc1ccc(Cl)cc1: 45
- O=C[C@@H](CCO)c1ccc(Cl)cc1: 112
- Cc1ccc([C@@H](CCl)C(=O)O)cc1: 0

* * *

**Calculated enthalpies of homolysis (isolated molecules, 298.15 K, ±0.02 eV)**

O=[N+]([O-])CC=CCO

| bond | radicals formed | enthalpy of homolysis (eV) |
| --- | --- | --- |
| C-C | [CH2][N+](=O)[O-] + [CH]=CCO | 4.393 |
| C-C | [CH]=CC[N+](=O)[O-] + [CH2]O | 4.288 |
| C-O | [CH2]C=CC[N+](=O)[O-] + [OH] | 3.448 |
| C-H | O=[N+]([O-])[CH]C=CCO + [H] | 3.683 |
| C-H | O=[N+]([O-])C[C]=CCO + [H] | 4.724 |
| C-H | O=[N+]([O-])CC=[C]CO + [H] | 4.686 |
| C-H | O=[N+]([O-])CC=C[CH]O + [H] | 3.376 |
| O-H | [O]CC=CC[N+](=O)[O-] + [H] | 4.603 |
| C-N | O=[N+][O-] + [CH2]C=CCO | 2.012 |

O=[N+]([O-])CC=CF

| bond | radicals formed | enthalpy of homolysis (eV) |
| --- | --- | --- |
| C-C | [CH2][N+](=O)[O-] + [CH]=CF | 4.484 |
| C-F | [CH]=CC[N+](=O)[O-] + [F] | 5.376 |
| C-H | O=[N+]([O-])[CH]C=CF + [H] | 3.629 |
| C-H | O=[N+]([O-])C[C]=CF + [H] | 4.978 |
| C-H | O=[N+]([O-])CC=[C]F + [H] | 4.915 |
| C-N | O=[N+][O-] + [CH2]C=CF | 1.955 |

* * *

Computed conformers (gas phase, atoms numbered as in the SMILES, hydrogens last, ±0.004 eV):

CC(=O)/C(=C\c1ccccc1Cl)c1cnccn1:

conformer: shape | ΔE (eV)
1: C1-C2-C4-C5 -64°; C4-C5-C6-C7 -43°; C2-C4-C13-C14 -1° | 0.000
2: C1-C2-C4-C5 -73°; C4-C5-C6-C7 -40°; C2-C4-C13-C14 152° | 0.007
3: C1-C2-C4-C5 -108°; C4-C5-C6-C7 -47°; C2-C4-C13-C14 -156° | 0.064
4: C1-C2-C4-C5 -128°; C4-C5-C6-C7 41°; C2-C4-C13-C14 -154° | 0.088

CO[C@H]1C[C@H]1/C=C\C(F)(F)F:

1: C1-O2-C3-C4 -156°; C4-C5-C6-C7 -144°; C6-C7-C8-F9 -13° | 0.000
2: C1-O2-C3-C4 83°; C4-C5-C6-C7 -137°; C6-C7-C8-F9 -4° | 0.039

CO[C@H]1C[C@@H]1/C=C/C(F)(F)F:

1: C1-O2-C3-C4 -154°; C4-C5-C6-C7 -9°; C6-C7-C8-F9 -122° | 0.000
2: C1-O2-C3-C4 83°; C4-C5-C6-C7 14°; C6-C7-C8-F9 119° | 0.025
3: C1-O2-C3-C4 -152°; C4-C5-C6-C7 -74°; C6-C7-C8-F9 -118° | 0.048
4: C1-O2-C3-C4 82°; C4-C5-C6-C7 -91°; C6-C7-C8-F9 0° | 0.055

CO[C@H]1C[C@@H]1/C=C\C(F)(F)F:

1: C1-O2-C3-C4 -150°; C4-C5-C6-C7 154°; C6-C7-C8-F9 58° | 0.000
2: C1-O2-C3-C4 -152°; C4-C5-C6-C7 149°; C6-C7-C8-F9 -179° | 0.000
3: C1-O2-C3-C4 82°; C4-C5-C6-C7 144°; C6-C7-C8-F9 -58° | 0.047
4: C1-O2-C3-C4 83°; C4-C5-C6-C7 143°; C6-C7-C8-F9 -124° | 0.066
5: C1-O2-C3-C4 83°; C4-C5-C6-C7 -10°; C6-C7-C8-F9 -55° | 0.175

Cc1ccc(O[C@H](SCC#N)c2nnsn2)cc1CO:

1: C4-C5-O6-C7 -68°; C5-O6-C7-S8 -75°; O6-C7-S8-C9 90°; C7-S8-C9-C10 -112°; O6-C7-C12-N13 -119°; hydrogen bond O20-H···N11 2.05 Å | 0.000
2: C4-C5-O6-C7 177°; C5-O6-C7-S8 -73°; O6-C7-S8-C9 -71°; C7-S8-C9-C10 -85°; O6-C7-C12-N13 31° | 0.036
3: C4-C5-O6-C7 -2°; C5-O6-C7-S8 -166°; O6-C7-S8-C9 61°; C7-S8-C9-C10 58°; O6-C7-C12-N13 -131° | 0.063
4: C4-C5-O6-C7 -179°; C5-O6-C7-S8 -168°; O6-C7-S8-C9 63°; C7-S8-C9-C10 59°; O6-C7-C12-N13 -128° | 0.064
5: C4-C5-O6-C7 6°; C5-O6-C7-S8 -169°; O6-C7-S8-C9 -54°; C7-S8-C9-C10 -179°; O6-C7-C12-N13 -139° | 0.101

CC#CCCOC(F)(F)F:

1: C3-C4-C5-O6 180°; C4-C5-O6-C7 180°; C5-O6-C7-F8 60° | 0.000
2: C3-C4-C5-O6 -176°; C4-C5-O6-C7 -103°; C5-O6-C7-F8 175° | 0.025
3: C3-C4-C5-O6 -176°; C4-C5-O6-C7 -102°; C5-O6-C7-F8 -63° | 0.025
4: C3-C4-C5-O6 66°; C4-C5-O6-C7 -173°; C5-O6-C7-F8 -58° | 0.033
5: C3-C4-C5-O6 62°; C4-C5-O6-C7 101°; C5-O6-C7-F8 -177° | 0.066
*/

conformer: shape | ΔE (eV)
1: C1-C2-C4-C5 -64°; C4-C5-C6-C7 -43°; C2-C4-C13-C14 -1° | 0.000
2: C1-C2-C4-C5 -73°; C4-C5-C6-C7 -40°; C2-C4-C13-C14 152° | 0.007
3: C1-C2-C4-C5 -108°; C4-C5-C6-C7 -47°; C2-C4-C13-C14 -156° | 0.064
4: C1-C2-C4-C5 -128°; C4-C5-C6-C7 41°; C2-C4-C13-C14 -154° | 0.088

CO[C@H]1C[C@H]1/C=C\C(F)(F)F:

1: C1-O2-C3-C4 -156°; C4-C5-C6-C7 -144°; C6-C7-C8-F9 -13° | 0.000
2: C1-O2-C3-C4 83°; C4-C5-C6-C7 -137°; C6-C7-C8-F9 -4° | 0.039

CO[C@H]1C[C@@H]1/C=C/C(F)(F)F:

1: C1-O2-C3-C4 -154°; C4-C5-C6-C7 -9°; C6-C7-C8-F9 -122° | 0.000
2: C1-O2-C3-C4 83°; C4-C5-C6-C7 14°; C6-C7-C8-F9 119° | 0.025
3: C1-O2-C3-C4 -152°; C4-C5-C6-C7 -74°; C6-C7-C8-F9 -118° | 0.048
4: C1-O2-C3-C4 82°; C4-C5-C6-C7 -91°; C6-C7-C8-F9 0° | 0.055

CO[C@H]1C[C@@H]1/C=C\C(F)(F)F:

1: C1-O2-C3-C4 -150°; C4-C5-C6-C7 154°; C6-C7-C8-F9 58° | 0.000
2: C1-O2-C3-C4 -152°; C4-C5-C6-C7 149°; C6-C7-C8-F9 -179° | 0.000
3: C1-O2-C3-C4 82°; C4-C5-C6-C7 144°; C6-C7-C8-F9 -58° | 0.047
4: C1-O2-C3-C4 83°; C4-C5-C6-C7 143°; C6-C7-C8-F9 -124° | 0.066
5: C1-O2-C3-C4 83°; C4-C5-C6-C7 -10°; C6-C7-C8-F9 -55° | 0.175

Cc1ccc(O[C@H](SCC#N)c2nnsn2)cc1CO:

1: C4-C5-O6-C7 -68°; C5-O6-C7-S8 -75°; O6-C7-S8-C9 90°; C7-S8-C9-C10 -112°; O6-C7-C12-N13 -119°; hydrogen bond O20-H···N11 2.05 Å | 0.000
2: C4-C5-O6-C7 177°; C5-O6-C7-S8 -73°; O6-C7-S8-C9 -71°; C7-S8-C9-C10 -85°; O6-C7-C12-N13 31° | 0.036
3: C4-C5-O6-C7 -2°; C5-O6-C7-S8 -166°; O6-C7-S8-C9 61°; C7-S8-C9-C10 58°; O6-C7-C12-N13 -131° | 0.063
4: C4-C5-O6-C7 -179°; C5-O6-C7-S8 -168°; O6-C7-S8-C9 63°; C7-S8-C9-C10 59°; O6-C7-C12-N13 -128° | 0.064
5: C4-C5-O6-C7 6°; C5-O6-C7-S8 -169°; O6-C7-S8-C9 -54°; C7-S8-C9-C10 -179°; O6-C7-C12-N13 -139° | 0.101

CC#CCCOC(F)(F)F:

1: C3-C4-C5-O6 180°; C4-C5-O6-C7 180°; C5-O6-C7-F8 60° | 0.000
2: C3-C4-C5-O6 -176°; C4-C5-O6-C7 -103°; C5-O6-C7-F8 175° | 0.025
3: C3-C4-C5-O6 -176°; C4-C5-O6-C7 -102°; C5-O6-C7-F8 -63° | 0.025
4: C3-C4-C5-O6 66°; C4-C5-O6-C7 -173°; C5-O6-C7-F8 -58° | 0.033
5: C3-C4-C5-O6 62°; C4-C5-O6-C7 101°; C5-O6-C7-F8 -177° | 0.066